hi everyone,
i just submitted to the forum, so heres a very brief description of who i am :
been djing for decades, i am from the former generation of djs who mixed on vinyls, and lived at the time when mixing on cds was still a dream... nowadays, i still love and prefer the "hardware" kind of mixing than the "controller way", but anyway i bought a few months agos the dj control inpulse 200, just to have some small option as a backup in case my "hardware" equipment gets out of service right before i get on a gig (that happened to me), so i can quickly put on my pc with djuced and the inpulse and still got a solution for djing that evening...
anyway, im not english neither american, but i post here cause ive seen things get answered faster than on my native section of the forum.
so without further due, heres the big question im wondering about djuced :
Pasted in at this point: calculated results
=====
Crystal structure (computed, from a machine-learned potential, ±0.05 eV/atom)

### TiVCN
Space group R3m (No. 160), 12 atoms in the conventional cell
Cell: a = 2.964 Å, c = 14.595 Å
Ti ×3 at 0.0000 0.0000 0.7488; neighbours 3 C at 2.10 Å, 3 N at 2.12 Å
V ×3 at 0.3333 0.6667 0.9189; neighbours 3 C at 2.07 Å, 3 N at 2.11 Å
C ×3 at 0.0000 0.0000 0.9982; neighbours 3 V at 2.07 Å, 3 Ti at 2.10 Å
N ×3 at 0.6667 0.3333 0.8340; neighbours 3 V at 2.11 Å, 3 Ti at 2.12 Å
Volume 37.0 Å³ per formula unit, formation energy -1.078 eV/atom

Crystal structures (±6 kJ/mol per atom)

### Tl2CN2
Space group P-1 (No. 2), 15 atoms in the conventional cell
Cell: a = 5.318 Å, b = 6.537 Å, c = 9.540 Å, α = 98.22 °, β = 98.18 °, γ = 113.78 °
Tl ×2 at 0.8172 0.1804 0.9506; neighbours 3 N at 2.55–2.69 Å
Tl ×2 at 0.8841 0.0680 0.3151; neighbours 3 N at 2.49–2.57 Å
Tl ×2 at 0.5847 0.4423 0.3229; neighbours 3 N at 2.51–2.62 Å
C ×2 at 0.7667 0.2348 0.6382; neighbours 2 N at 1.23 Å
C ×1 at 0.5000 0.5000 0.0000; neighbours 2 N at 1.24 Å
N ×2 at 0.5967 0.2619 0.7048; neighbours 1 C at 1.23 Å, 3 Tl at 2.51–2.69 Å
N ×2 at 0.7137 0.5028 0.0726; neighbours 1 C at 1.24 Å, 3 Tl at 2.55–2.62 Å
N ×2 at 0.9479 0.2082 0.5798; neighbours 1 C at 1.24 Å, 3 Tl at 2.49–2.57 Å
Volume 97.7 Å³ per formula unit, formation energy 128 kJ/mol

### Tm2C3N6
Space group C2/m (No. 12), 22 atoms in the conventional cell
Cell: a = 14.045 Å, b = 3.713 Å, c = 5.172 Å, β = 95.37 °
Tm ×4 at 0.6342 0.5000 0.5690; neighbours 7 N at 2.31–2.47 Å
C ×4 at 0.6715 0.0000 0.0943; neighbours 2 N at 1.21–1.25 Å
C ×2 at 0.0000 0.0000 0.0000; neighbours 2 N at 1.22 Å
N ×4 at 0.5122 0.5000 0.2375; neighbours 1 C at 1.22 Å, 2 Tm at 2.31–2.37 Å
N ×4 at 0.8095 0.5000 0.6657; neighbours 1 C at 1.25 Å, 3 Tm at 2.39–2.47 Å
N ×4 at 0.8437 0.5000 0.1391; neighbours 1 C at 1.21 Å, 2 Tm at 2.39 Å
Volume 134.3 Å³ per formula unit, formation energy -869 kJ/mol

### U2CN
Space group R-3m (No. 166), 12 atoms in the conventional cell
Cell: a = 3.482 Å, c = 16.917 Å
U ×6 at 0.3333 0.6667 0.9155; neighbours 3 N at 2.44 Å, 3 C at 2.47 Å
C ×3 at 0.3333 0.6667 0.6667; neighbours 6 U at 2.47 Å
N ×3 at 0.6667 0.3333 0.8333; neighbours 6 U at 2.44 Å
Volume 59.2 Å³ per formula unit, formation energy -383 kJ/mol
Same arrangement of atoms: LiInSe2, LiGaO2, MgMnO2, LiErS2

### VC8N6
Space group C2/m (No. 12), 30 atoms in the conventional cell
Cell: a = 12.975 Å, b = 7.557 Å, c = 4.970 Å, β = 94.10 °
V ×2 at 0.5000 0.5000 0.0000; neighbours 6 N at 2.11 Å
C ×4 at 0.3289 0.0000 0.7120; neighbours 3 C at 1.40 Å
C ×4 at 0.2229 0.0000 0.7509; neighbours 1 N at 1.16 Å, 1 C at 1.40 Å
C ×8 at 0.3834 0.8399 0.7382; neighbours 1 N at 1.16 Å, 1 C at 1.40 Å
N ×4 at 0.1359 0.0000 0.7911; neighbours 1 C at 1.16 Å, 1 V at 2.11 Å
N ×8 at 0.4277 0.7073 0.7697; neighbours 1 C at 1.16 Å, 1 V at 2.12 Å
Volume 243.0 Å³ per formula unit, formation energy 481 kJ/mol

### V2CN
Space group R-3m (No. 166), 12 atoms in the conventional cell
Cell: a = 2.921 Å, c = 14.345 Å
V ×6 at 0.0000 0.0000 0.2546; neighbours 3 C at 2.03 Å, 3 N at 2.11 Å, 3 V at 2.82 Å
C ×3 at 0.0000 0.0000 0.0000; neighbours 6 V at 2.03 Å
N ×3 at 0.3333 0.6667 0.1667; neighbours 6 V at 2.11 Å
Volume 35.3 Å³ per formula unit, formation energy -293 kJ/mol

### VC8N6
Space group Pmna (No. 53), 30 atoms in the conventional cell
Cell: a = 7.467 Å, b = 5.224 Å, c = 10.446 Å
V ×2 at 0.0000 0.5000 0.5000; neighbours 6 N at 2.10–2.12 Å
C ×4 at 0.5000 0.1161 0.7524; neighbours 1 N at 1.16 Å, 1 C at 1.40 Å
=====
isnt it possible to sort files by multiple columns ?
i mean, within the browser, lets state youve got tracks of different genres within the same folder, and you want to sort them first by genre, then within each genre sort them by bpm (as an example, but it could also be by key or anything else). i first thought that would easily work by holding ctrl and left clicking on the columns you want, but that didnt work. it did not work neither with alt, and i tried many ways but couldnt figure this out.
the idea would be like in excel when you work on a database and sort lines firtsly by column a in alphabetical order, then column c by inversed alphabetical order, and so on...
i bet many of you may say i should make playlists collecting all of one genre, and then within the playlist sort them by bpm, but i would prefer using this one and only folder so i can get more creative on my track selection and not always limit myself to what is whithin any playlist.
thanks in advance anyone who may help me figure this out, if any way exists (otherwise that could be an implementation wya for next version...)
Welcome to the forum.
1) I have forwarded your suggestion to Djuced teams.
2) There is a also a way, not in the browser but in the playlist menu, to create a smart playlist and to add several conditions
NB: the forum has a french section, a french moderator, so if you are french, you may post on the french section.
Great idea, I'll have a look at this function, thanks ! 🙂
I wonder if it's something you can do "on the fly", I mean while you're already playing live and some stuff is going on for the audience...? I'll check it if that ain't too long to create that smart playlist. And I guess you can delete those playlists once the party is over if you want to start from scratch again on a new party.
About posting in the french section, I may have done it but I thought it was much active here, I hope it's not much of a big problem, otherwise, my apologies for that.
Thanks anyway for the answer 😉
1) To sort tracks on the fly, have a look at Djuced assistant, whose control key is just below the browser knob on DJC Inpulse 200.
2) It woulb be better if you could complete your profile with technical information on your device in My Space > My Profile
- brand and model
- Type of USB port
- Environment (Eg. Window 10 64-bit)
- version of DJ software (Eg. Djuced 5.1.3)
- version of DJ driver (Eg. 2020_HDJS_1)
The benefit of using the french section if you are french is just more comfort for you (and getting settings in french, in case you use a french Windows or macOS).